What is Challenges of Modernity?

The Core program at Colgate University requires all students to enroll in Legacies of the Ancient World, a Scientific Perspectives class, Communities and Identities class, and Challenges of Modernity. At the beginning of the semester, family members and friends from other universities asked me what the class Challenges of Modernity was about; I honestly had no clue, I mean I was only taking the class because I have too. I assumed the class would have something to do with living in the twenty-first century, the most modern era. Except we started the semester reading about Du Bois, so this is clearly not a class about the twenty-first century. Du Bois, in The Souls of Black Folk, wrote about the struggles of modernization after the slavery was abolished in America in 1933 or the Challenges of Modernity – wink, wink.


Next we read Ta-Nehisi Coates’ memoir Between the World and Me. The memoir was written as a letter to his teenage son; it was published in 2015 (the twenty-first century). I believe the importance of reading this text immediately after Du Bois is to highlight black Americans’ continual fight for equality in today’s society. The third major piece we studied was Virginia Woolf’s Mrs. Dalloway, published in 1925. The text focused on the stigma placed upon people with mental illness. Woolf herself struggled with mental illness similarly to the character in the book Septimus Smith. Similar to the struggle within the African American community to achieve equality, though society is advancing the stigma about mental remains largely the same; I talk about this in my post “It’s OK Not To Be OK.”After talking about Mrs. Dalloway and mental, the course transitioned to Sigmund Freud’s Civilization and Its Discontents where Freud explores why civilization leads to unhappiness.

Karl Marx in the “Communist Manifesto” critiques civilization and capitalism. Marx wanted to implement communism instead of capitalism to create equality amongst all citizens. Capitalism allows for veiled slavery distant from the consumer to produce the cheapest product. Kevin Bales does an interview with NPR about modern slavery; I wrote more about this in my blog post “Modern Day Slavery.” We read numerous other texts about the challenges of civilization and advancement. The course Challenges of Modernity is not about living in the modern era or twenty-first century, but the obstacles we face in the process of advancement. Even though some of the obstacles have not been fully resolved, studying these texts have given me a new outlook on the future. Though progress is not easy, it is possible.

*Kanye Shrug, featured image

Good? Bad? Evil?

In class, Professor Briley asked us how we defined good, bad, and evil. My understanding of what is good, bad, and evil mostly comes from what my parents have taught me. Professor Briley asked us to craft definitions as if we were explaining these values to a child; everyone in the class had very similar definitions for good, bad, and evil. The best I could come up with was:

Good: Something that you would not mind someone else doing to you or something that benefits a greater amount of people than the alternative. For example sharing is good because you would want someone to share with you and sharing benefits a greater amount of people than being selfish.

Bad: Something that is wrong, but it is not detrimental to a numerous amount of people only to the person doing the action. For example lying to your parents is bad and disrespectful because they are only trying to protect you from harm.

Evil: Something that is bad and conducted with malicious intent to hurt a large amount of people.

So as you can see, I could not come up comprehensive definitions for good, bad, or evil. When attempting to write these definitions, I found myself referring back to my foundation in Christianity. I was raised in a Christian household and I was taught those values from a young age. In my definition of ‘Good,’ I fell back on the verse Luke 6:31, “Do to others as you would have them do to you,” without realizing it. My example for ‘Bad’ was about disrespecting one’s parents because from a young age everyone is taught to treat their elders with respect, however this principle also comes from the Bible as well. In Exodus 20:12 the fifth commandment in the Ten Commandments is to “honor your father and your mother.” This exercise showed that a majority of my moral code stems from my Christian beliefs. However a majority of Americans have a similar moral code, but not all Americans are raised in a Christian household. Friedrich Nietzsche in On the Genealogy of Morality wanted to trace “what origin our terms good and evil actually have” (Nietzsche 4). He did not believe that morals resulted from human altruism (Nietzsche 6). From the activity Professor Briley had us complete in class it is apparent that within the United States our morals and values come from the Judeo-Christian tradition.


[Request]
Copy the lines further on from the one with "HO2, H2O" on.

[Material]
____________
# Ladder of single atoms of O and Si, Si8O9, computed

Start (Å):
O (-0.10, -0.08, 0.00); Si (0.05, 1.43, -0.07); O (0.05, 2.81, -0.01); Si (0.07, 4.35, -0.09); O (0.02, 5.88, -0.17); Si (0.02, 7.26, 0.05); O (-0.00, 8.61, -0.05); Si (2.90, 0.03, -0.01); O (3.07, 1.46, -0.03); Si (3.10, 2.83, 0.13); O (2.98, 4.34, 0.12); Si (2.95, 5.71, 0.02); O (3.07, 7.10, 0.01); Si (2.90, 8.63, 0.06); O (1.58, 1.63, -0.00); Si (1.53, 4.58, 0.05); O (1.51, 7.43, 0.01)

Relaxed: Si8O9
Energy released: 1387 kcal/mol, ±2%

Relaxed positions (Å):
O (-1.66, 0.66, 0.59); Si (-0.49, 1.53, 0.22); O (-0.41, 3.13, 0.41); Si (0.77, 4.25, 0.21); O (-0.02, 5.60, -0.28); Si (0.26, 7.16, -0.52); O (-0.71, 8.20, -1.00); Si (2.32, 0.57, -1.13); O (3.21, 1.96, -0.97); Si (2.76, 3.38, -0.30); O (3.87, 4.64, -0.59); Si (3.55, 5.38, 0.83); O (4.05, 6.92, 0.81); Si (3.19, 8.23, 0.26); O (0.89, 1.03, -0.42); Si (2.31, 3.95, 2.05); O (1.80, 7.41, -0.14)

---

# Snake of single atoms of H and O, H6O5

Start (Å):
O 0.08 0.01 0.04
H 1.33 1.21 -0.04
O 1.84 0.73 -0.01
O 2.46 -0.07 -0.06
O 2.95 -0.92 0.06
H 3.77 -1.11 0.01
H 4.46 -0.64 0.05
O 4.89 0.26 0.02
H 5.49 1.01 -0.08
H 6.26 1.11 0.02
H 6.88 0.50 0.02

Relaxed: H2O4, H2O and H2
Energy released: 3289 kJ/mol, ±2%

Relaxed positions (Å):
O (1.44, 1.31, -0.02); H (1.17, 1.78, -0.82); O (2.76, 0.92, -0.37); O (2.68, -0.23, -1.19); O (2.43, -1.35, -0.35); H (3.32, -1.49, 0.03); H (5.75, -1.34, 0.22); O (4.97, -1.19, 0.75); H (4.95, -0.24, 0.90); H (5.80, 1.95, 0.62); H (5.13, 1.96, 0.29)

Heated to 2200 K, 1.5 ps at each temperature: 2 HO2, H2O and H2

---

# Table of single atoms of C and F, C11F10

Start (Å):
C -1.39 -1.72 -0.10
F -0.17 -1.77 0.14
C 1.07 -1.77 0.04
F 2.36 -1.72 -0.04
C 2.69 -0.84 0.00
F 2.70 0.60 -0.08
C 2.68 1.83 -0.01
F 1.30 1.79 -0.12
C 0.09 1.79 -0.11
F -1.04 1.84 0.03
C -2.42 1.72 0.05
F -2.66 0.72 0.01
C -2.69 -0.56 -0.02
F -2.50 -1.74 -1.38
C -2.72 -1.80 -2.62
F -2.53 1.89 -1.37
C -2.61 1.80 -2.64
F 2.64 -1.78 -1.34
C 2.69 -1.86 -2.71
F 2.63 1.82 -1.15
C 2.73 1.74 -2.64

Relaxed: C3F2, C2F2, 2 C2F and 2 CF2 (difluorocarbene)
Energy released: 95.9 eV, ±2%

Relaxed positions (Å):
C (-2.23, -2.22, 0.39); F (-1.53, -1.19, 0.17); C (1.91, 0.15, 0.22); F (3.38, -1.71, 0.93); C (2.60, -0.79, 0.56); F (5.04, 1.47, -0.65); C (4.52, 2.52, -0.07); F (1.24, 2.23, -0.20); C (0.82, 0.98, -0.20); F (-2.45, 1.89, 0.92); C (-3.73, 1.79, 0.75); F (-3.97, 0.51, 0.69); C (-3.17, -3.06, 0.20); F (-3.94, -2.74, -3.06); C (-3.59, -1.55, -2.75); F (-2.92, 0.76, -2.18); C (-3.27, -0.44, -2.49); F (4.05, -0.85, -2.31); C (3.30, -0.03, -2.93); F (4.38, 3.38, -1.02); C (2.44, 0.89, -3.02)

Heated to 2200 K, 1.5 ps at each temperature: C5F3, C2F2, C2F and 2 CF2

---

# Tree of single atoms of Al and O, Al6O6

Start (Å):
O (0.09, -0.11, 0.03); Al (-0.04, 1.63, 0.01); O (0.03, 3.18, -0.02); Al (0.05, 4.84, -0.01); O (0.07, 6.44, 0.05); Al (0.09, 7.92, -0.05); O (-3.49, 3.62, 0.06); Al (-1.77, 2.86, 0.14); O (1.78, 2.86, 0.02); Al (3.48, 3.44, 0.08); O (-2.26, 6.32, 0.08); Al (2.23, 6.31, 0.00)

Relaxed: Al6O6
Energy released: 2592 kJ/mol, ±2%

Relaxed positions (Å):
O (0.53, 0.73, 0.07); Al (0.28, 2.39, 0.05); O (-1.26, 3.09, 0.03); Al (1.39, 5.19, 0.04); O (2.70, 6.23, 0.04); Al (-4.72, 5.99, -0.02); O (-3.15, 5.36, -0.01); Al (-1.59, 4.75, 0.01); O (1.55, 3.50, 0.05); Al (0.76, -0.94, 0.09); O (-0.22, 5.73, 0.02); Al (4.00, 7.30, 0.04)
____________

[Reply]
Heated to 2200 K, 1.5 ps at each temperature: 2 HO2, H2O and H2

---

# Table of single atoms of C and F, C11F10

Start (Å):
C -1.39 -1.72 -0.10
F -0.17 -1.77 0.14
C 1.07 -1.77 0.04
F 2.36 -1.72 -0.04
C 2.69 -0.84 0.00
F 2.70 0.60 -0.08
C 2.68 1.83 -0.01
F 1.30 1.79 -0.12
C 0.09 1.79 -0.11
F -1.04 1.84 0.03
C -2.42 1.72 0.05
F -2.66 0.72 0.01
C -2.69 -0.56 -0.02
F -2.50 -1.74 -1.38
C -2.72 -1.80 -2.62
F -2.53 1.89 -1.37
C -2.61 1.80 -2.64
F 2.64 -1.78 -1.34
C 2.69 -1.86 -2.71
F 2.63 1.82 -1.15
C 2.73 1.74 -2.64

Relaxed: C3F2, C2F2, 2 C2F and 2 CF2 (difluorocarbene)
Energy released: 95.9 eV, ±2%

Relaxed positions (Å):
C (-2.23, -2.22, 0.39); F (-1.53, -1.19, 0.17); C (1.91, 0.15, 0.22); F (3.38, -1.71, 0.93); C (2.60, -0.79, 0.56); F (5.04, 1.47, -0.65); C (4.52, 2.52, -0.07); F (1.24, 2.23, -0.20); C (0.82, 0.98, -0.20); F (-2.45, 1.89, 0.92); C (-3.73, 1.79, 0.75); F (-3.97, 0.51, 0.69); C (-3.17, -3.06, 0.20); F (-3.94, -2.74, -3.06); C (-3.59, -1.55, -2.75); F (-2.92, 0.76, -2.18); C (-3.27, -0.44, -2.49); F (4.05, -0.85, -2.31); C (3.30, -0.03, -2.93); F (4.38, 3.38, -1.02); C (2.44, 0.89, -3.02)

Heated to 2200 K, 1.5 ps at each temperature: C5F3, C2F2, C2F and 2 CF2

---

# Tree of single atoms of Al and O, Al6O6

Start (Å):
O (0.09, -0.11, 0.03); Al (-0.04, 1.63, 0.01); O (0.03, 3.18, -0.02); Al (0.05, 4.84, -0.01); O (0.07, 6.44, 0.05); Al (0.09, 7.92, -0.05); O (-3.49, 3.62, 0.06); Al (-1.77, 2.86, 0.14); O (1.78, 2.86, 0.02); Al (3.48, 3.44, 0.08); O (-2.26, 6.32, 0.08); Al (2.23, 6.31, 0.00)

Relaxed: Al6O6
Energy released: 2592 kJ/mol, ±2%

Relaxed positions (Å):
O (0.53, 0.73, 0.07); Al (0.28, 2.39, 0.05); O (-1.26, 3.09, 0.03); Al (1.39, 5.19, 0.04); O (2.70, 6.23, 0.04); Al (-4.72, 5.99, -0.02); O (-3.15, 5.36, -0.01); Al (-1.59, 4.75, 0.01); O (1.55, 3.50, 0.05); Al (0.76, -0.94, 0.09); O (-0.22, 5.73, 0.02); Al (4.00, 7.30, 0.04)